Women constantly bitch about how all men are shit, when the majority of men are just nice guys who would happily treat women like queens. What they mean is “the small percentage of guys we want are assholes and we pretend we hate it but we don’t because we keep going back to them”
Meanwhile, if a man points this out, or levels any sort of criticism at women they are immediately crucified by both sides - the women obviously don’t like being called out on their backwards psyches and the men are lined up to defend them because they are desperate and think it will help them get laid. It’s really pathetic. You will see plenty of this below in the comments.
He wrote that an hour or more before reading what we've all come to realise about you and most (including many men) have said to you. Repeatedly.
He wasn't disagreeing with me at all, since he wasn't responding to me, although I certainly agree there's loads of irony in your OP, but you're blind to it.
Which is what, that it’s all me and my points are completely unfounded? Even you know that’s bullshit. I never claimed to be perfect or innocent in my failings, that’s not the point. You and several others have simply gotten tired of my “whining” and therefore completely neglect this very real issue.
You've yet to take any responsibility for the many things in your life about which you continue to complain. You refuse to consider that your negative attitude has anything to do with what you're experiencing. But it has a lot to do with it, which virtually everyone here but you can see.
How on earth could anyone here possibly know that?! I’ve experienced all of these things plenty with a smile, I’ve just gotten sick of it. You can SAY my attitude has caused these issues, but it doesn’t make it so. I know how long I suffered this nonsense before speaking up and becoming jaded.
But what can we know but what you show us?
You are the one on here constantly complaining about women in one way or other..not women about men... and I can't speak for Twitter or Facebook since I avoid them like the plague.
Look...I had many bad experiences with men myself; but I also had many good experiences. When the dust cleared it seemed that many of the bad experiences had something to do with the people I choose to be around. Sometimes we have to take some responsibility for our own decisions. The world isn't always fair to anyone.
As far as what's acceptable..most of the examples you cite aren't acceptable either way to me. I don't complain about men generally and I don't hang around sites where they do.
I also don't care for stereotyping an entire gender and you won't see me doing that and I don't appreciate seeing it in return.
Hollywood may have stooped to some male bashing but don't believe that all females participate. This era will pass.
That's the problem. When men decide they have had enough and walk away or dare to question the bullshit society freaks out. And so the boring and useless shaming starts.
Exactly, it’s gotten really pathetic. Hopefully eventually the trend will reverse, but I don’t see it happening anytime soon. Men are at the bottom of the totem pole socially right now, a small number of bad eggs have sunk us.
It's not just the "bad eggs" though if you mean bad men as such. It is society in general. We have had huge bushfires here in Australia of late, one Feminazi actually said that when these men return home their wives will be beaten because they are men and can't cope any other way!! Mind you, when you see the footage of the firefighters (mostly unpaid volunteers down here) going into these areas they are mostly men.
Where are these heroic women we keep hearing about?
It shouldn't happen. But I think the reason it does happen is because we are considered, as a whole, to be the weaker sex. And we are, as a whole. Men are considered the more aggressive, violent sex, as a whole. And because of testosterone, they are, as a whole. Men as a whole are much more aggressive towards women. It's just how it is. Not that it's fair. But that's just one of those things that does separate the sexes as a whole. So that's why I believe it's tolerated and excepted, as a whole.
Edited to add: My comment is in response only to your subject title. Not towards the body of your baiting post. 😂😂😂😂
A guy leaves a girl by text: he is a coward and an asshole.
A girl leaves a guy by text: she is strong and simply didn't love him anymore and, hence, didn't feel the need to give him anything more than a text.
Yes, I've seen this double standard in action. I even knew a guy who personally bashed another guy for leaving his girl by text, but congratulated another girl for doing the same to her guy.
This IS pathetic and a guy who does that IS pathetic.
"ANYone who breaks up with someone by text is a coward and an asshole. Gender is immaterial."
Yeah, I totally agree. However, not everyone agrees and some think that it only goes one way. My ex of 2 and a half years left me by text, and apparently, according to some people, I was a little bitch because I didn't think it was right and that she was a coward.
Btw, the example I gave iny previous post and the case of my ex are totally unrelated.
Maybe that's why. Dunno. All I know it's that's never cool. ... Unless someone was afraid the other might do them physical harm because they're violent. Otherwise, absolutely not.
Good lord, she's a serial text breaker-upper? You're better off now.
"Unless someone was afraid the other might do them physical harm because they're violent."
Yes, exactly, this is the ONE situation when it's acceptable and, even, recommendable.
And yes, I am SO better of. I am now in a happy and fulfilling relationship and looking back at it, I don't even get why exactly I spent (more like wasted) 2 and a half year with her.
"Yes, exactly, this is the ONE situation when it's acceptable and, even, recommendable."
It is. The exception that proofs the rule, so to speak :)
👏 I'm happy to hear you're now in a happy and fulfilling relationship! Good for you! Meh, sometimes we end up with the wrong person for a while. Makes it all the better when we find the good ones 😊
~~~
## Crystal structures (computed, ±0.05 eV/atom)

### MoAs
Space group Pnma (No. 62), 8 atoms in the conventional cell
Cell: a = 5.992 Å, b = 3.350 Å, c = 6.388 Å
Mo ×4 at 0.5131 0.2500 0.1851; neighbours 6 As at 2.53–2.66 Å, 6 Mo at 2.90–3.35 Å
As ×4 at 0.6881 0.2500 0.5680; neighbours 6 Mo at 2.53–2.66 Å
Volume 32.1 Å³ per formula unit, formation energy -0.327 eV/atom

### Mo5As4
Space group I4/m (No. 87), 18 atoms in the conventional cell
Cell: a = 9.581 Å, c = 3.266 Å
Mo ×8 at 0.8781 0.7986 0.5000; neighbours 5 As at 2.48–2.66 Å, 8 Mo at 2.78–3.27 Å
Mo ×2 at 0.0000 0.0000 0.0000; neighbours 10 Mo at 2.78–3.27 Å, 4 As at 2.80 Å
As ×8 at 0.7864 0.5563 0.5000; neighbours 6 Mo at 2.48–2.80 Å
Volume 149.9 Å³ per formula unit, formation energy -0.334 eV/atom

### Na2Mo2As3O16
Space group P-1 (No. 2), 46 atoms in the conventional cell
Cell: a = 7.589 Å, b = 8.967 Å, c = 11.050 Å, α = 97.24 °, β = 103.36 °, γ = 110.60 °
Na ×2 at 0.1037 0.7339 0.9756; neighbours 9 O at 2.28–2.82 Å
Na ×2 at 0.6572 0.4699 0.6121; neighbours 7 O at 2.20–2.96 Å
Mo ×2 at 0.4210 0.1323 0.0809; neighbours 6 O at 1.68–2.25 Å
Mo ×2 at 0.2967 0.0702 0.7856; neighbours 6 O at 1.68–2.35 Å
As ×2 at 0.9259 0.8105 0.5488; neighbours 3 O at 1.75–1.81 Å
As ×2 at 0.1880 0.6240 0.6855; neighbours 3 O at 1.77–1.83 Å
As ×2 at 0.5643 0.8638 0.6045; neighbours 3 O at 1.77–1.85 Å
O ×2 at 0.3435 0.0963 0.2270; neighbours 1 As at 1.77 Å, 1 Mo at 1.87 Å
O ×2 at 0.4742 0.3331 0.0945; neighbours 1 Mo at 1.68 Å
O ×2 at 0.1939 0.0304 0.9588; neighbours 2 Mo at 1.77–2.25 Å, 1 Na at 2.54 Å
O ×2 at 0.5313 0.1023 0.9271; neighbours 3 Mo at 1.98–2.25 Å, 1 Na at 2.52 Å
O ×2 at 0.3046 0.2619 0.8047; neighbours 1 Mo at 1.68 Å
O ×2 at 0.0180 0.9460 0.6982; neighbours 1 As at 1.75 Å, 1 Mo at 1.94 Å
O ×2 at 0.2847 0.8084 0.8032; neighbours 1 As at 1.77 Å, 2 Mo at 2.14–2.35 Å, 1 Na at 2.62 Å
O ×2 at 0.3796 0.0477 0.6545; neighbours 1 Mo at 1.72 Å
O ×2 at 0.6749 0.7211 0.5548; neighbours 2 As at 1.81–1.85 Å, 2 Na at 2.38–2.59 Å
O ×2 at 0.9720 0.6383 0.5908; neighbours 2 As at 1.79 Å, 1 Na at 2.42 Å
O ×2 at 0.3412 0.6920 0.5811; neighbours 2 As at 1.78–1.83 Å, 1 Na at 2.43 Å
O ×2 at 0.1709 0.4884 0.9912; neighbours 1 O at 1.32 Å, 2 Na at 2.45–2.46 Å
O ×2 at 0.0901 0.7599 0.2254; neighbours 1 O at 1.21 Å, 1 Na at 2.77 Å
O ×2 at 0.8283 0.5639 0.8155; neighbours 1 O at 1.38 Å, 2 Na at 2.20–2.28 Å
O ×2 at 0.7453 0.4559 0.8848; neighbours 2 O at 1.32–1.38 Å, 3 Na at 2.79–2.96 Å
O ×2 at 0.8334 0.2511 0.6695; neighbours 1 O at 1.21 Å, 1 Na at 2.79 Å
Volume 333.4 Å³ per formula unit, formation energy -1.352 eV/atom

### NaMoAsO6
Space group P2_12_12_1 (No. 19), 36 atoms in the conventional cell
Cell: a = 6.546 Å, b = 7.451 Å, c = 10.005 Å
Na ×4 at 0.5078 0.8795 0.0160; neighbours 6 O at 2.33–2.53 Å
Mo ×4 at 0.7361 0.3008 0.8212; neighbours 6 O at 1.71–2.18 Å
As ×4 at 0.7569 0.7135 0.6619; neighbours 4 O at 1.66–1.70 Å
O ×4 at 0.7522 0.4096 0.0234; neighbours 1 As at 1.66 Å, 1 Mo at 2.18 Å, 1 Na at 2.33 Å
O ×4 at 0.5556 0.8570 0.6679; neighbours 1 As at 1.70 Å, 1 Mo at 1.96 Å
O ×4 at 0.4618 0.6499 0.3373; neighbours 1 As at 1.68 Å, 1 Mo at 2.02 Å, 1 Na at 2.50 Å
O ×4 at 0.7282 0.0909 0.8888; neighbours 1 Mo at 1.71 Å, 1 Na at 2.49 Å
O ×4 at 0.7561 0.7437 0.1532; neighbours 1 Mo at 1.71 Å, 2 Na at 2.36–2.53 Å
O ×4 at 0.7551 0.5899 0.8012; neighbours 1 As at 1.67 Å, 1 Mo at 2.17 Å, 1 Na at 2.48 Å
Volume 122.0 Å³ per formula unit, formation energy -1.869 eV/atom


## Crystal structures (±5 kJ/mol per atom)
~~~
Yeah, sorry, I didn't read every comments before saying that. I later understood that the OP is the kind of person who criticize only when it suits his case, but it will only be one way..
I'm a little tired and have issues expressing myself. To sum up my point: apparently (from what people said here and not what I personally read), you judge women for doing some things, while you them yourself. There's this example of when you were bashing women for being too picky, even though you are really picky yourself. If this is the case, it's hypocritical.
I don't say that it's true, I don't know you. However, you seem to have a certain reputation here, so I can't help but be influenced by other people's words.
Like I said before: I do agree with you on many points. On another hand, I don't condemn people for doing things or being a certain way, and then behave that way myself.
I must say one thing though: there are reasons to say that women are often picky on the wrong aspects. They set themselves really high standards which are often ridiculous. Because of that, I've seen women refusing men for stupid and shallow reasons.
I remember that one girl I used to work with. She was dating that guy who seemed really good for her. She was saying how greatly they were getting along. All was there except one thing: he didn't have a car.. yes, she discovered it after a few dates and ended it right away. To this day, I still think that it was a totally retarded reason to give up on a potentially great relationship..
I didn’t condemn women for being picky, nor do I resent them for choosing partners based on things typically perceived as shallow like physical attractiveness, income etc.
What I DO condemn them for is bitching about being single and how there are no good men out there when there clearly are, even those who meet their other criteria.
"I didn’t condemn women for being picky, nor do I resent them for choosing partners based on things typically perceived as shallow like physical attractiveness, income etc."
## Crystal structures (computed, ±0.05 eV/atom)

CuTm2Ge4O12
Space group P-1 (No. 2), 19 atoms in the conventional cell
Cell: a = 4.897 Å, b = 7.125 Å, c = 7.849 Å, α = 66.41 °, β = 87.25 °, γ = 77.64 °
Tm ×2 at 0.0459 0.7695 0.4524; neighbours 7 O at 2.21–2.55 Å
Cu ×1 at 0.0000 0.0000 0.0000; neighbours 4 O at 1.96 Å
Ge ×2 at 0.5804 0.6179 0.2068; neighbours 4 O at 1.72–1.79 Å
Ge ×2 at 0.4607 0.1649 0.2241; neighbours 4 O at 1.73–1.77 Å
O ×2 at 0.2536 0.7731 0.1947; neighbours 1 Ge at 1.72 Å, 1 Cu at 1.96 Å, 1 Tm at 2.21 Å
O ×2 at 0.2677 0.2999 0.0100; neighbours 2 Ge at 1.75 Å
O ×2 at 0.2151 0.4243 0.6037; neighbours 1 Ge at 1.72 Å, 2 Tm at 2.24 Å
O ×2 at 0.2481 0.0097 0.7953; neighbours 1 Ge at 1.73 Å, 1 Cu at 1.96 Å, 1 Tm at 2.28 Å
O ×2 at 0.5882 0.3440 0.2861; neighbours 2 Ge at 1.77–1.79 Å, 1 Tm at 2.55 Å
O ×2 at 0.2249 0.0651 0.3899; neighbours 1 Ge at 1.73 Å, 2 Tm at 2.24–2.32 Å
Volume 244.9 Å³ per formula unit, formation energy -2.440 eV/atom

NaAlTa3SiP5O24
Space group P1 (No. 1), 105 atoms in the conventional cell
Cell: a = 8.556 Å, b = 8.563 Å, c = 21.965 Å, α = 89.75 °, β = 89.87 °, γ = 60.08 °
Na: neighbours 6 O at 2.31–2.70 Å
Ta: neighbours 6 O at 1.86–2.04 Å
Al: neighbours 6 O at 1.79–1.94 Å
Si: neighbours 4 O at 1.55–1.64 Å
P: neighbours 4 O at 1.48–1.57 Å
O: neighbours 0 to 1 P at 1.48–1.57 Å, 0 to 1 Ta at 1.86–2.04 Å, 0 to 1 Si at 1.55–1.64 Å, 0 to 1 Al at 1.79–1.94 Å, 0 to 1 Na at 2.31–2.70 Å
Volume 464.9 Å³ per formula unit, formation energy -2.862 eV/atom

Li3Cu2SbO6
Space group C2/c (No. 15), 48 atoms in the conventional cell
Cell: a = 5.397 Å, b = 8.648 Å, c = 9.720 Å, β = 94.56 °
Li ×8 at 0.2373 0.0828 0.5009; neighbours 6 O at 2.03–2.32 Å
Li ×4 at 0.5000 0.4037 0.2500; neighbours 6 O at 2.00–2.29 Å
Cu ×4 at 0.2500 0.7500 0.5000; neighbours 4 O at 1.94–2.02 Å
Cu ×4 at 0.5000 0.0808 0.2500; neighbours 6 O at 1.97–2.36 Å
Sb ×4 at 0.5000 0.7427 0.2500; neighbours 6 O at 1.97–1.98 Å
O ×8 at 0.3312 0.2396 0.3540; neighbours 1 Cu at 1.97 Å, 1 Sb at 1.98 Å, 3 Li at 2.00–2.14 Å
O ×8 at 0.3817 0.9077 0.3706; neighbours 1 Sb at 1.98 Å, 2 Cu at 2.02 Å, 3 Li at 2.16–2.32 Å
O ×8 at 0.8853 0.0934 0.3835; neighbours 2 Cu at 1.94–2.36 Å, 1 Sb at 1.97 Å, 3 Li at 2.03–2.21 Å
Volume 113.1 Å³ per formula unit, formation energy -1.669 eV/atom

YbNi2Ge2
Space group I4/mmm (No. 139), 10 atoms in the conventional cell
Cell: a = 4.005 Å, c = 9.903 Å
Yb ×2 at 0.5000 0.5000 0.5000; neighbours 10 Ge at 3.10–3.69 Å, 8 Ni at 3.18 Å, 4 Yb at 4.00 Å
Ni ×4 at 0.5000 0.0000 0.2500; neighbours 4 Ge at 2.34 Å, 4 Ni at 2.83 Å, 4 Yb at 3.18 Å
Ge ×4 at 0.0000 0.0000 0.3729; neighbours 4 Ni at 2.34 Å, 1 Ge at 2.52 Å, 5 Yb at 3.10–3.69 Å
Volume 79.4 Å³ per formula unit, formation energy -0.627 eV/atom
Same arrangement of atoms: YFe2Si2, NdNi2As2, TbCu2Ge2, ThCu2Ge2

Rb2Ni2Mo3O12
Space group P2_1/c (No. 14), 76 atoms in the conventional cell
Cell: a = 6.991 Å, b = 9.098 Å, c = 19.830 Å, β = 108.60 °
Rb ×4 at 0.4580 0.9314 0.7456; neighbours 9 O at 2.84–3.39 Å
Rb ×4 at 0.8008 0.9608 0.0923; neighbours 7 O at 2.82–3.14 Å
Ni ×4 at 0.2709 0.8587 0.3646; neighbours 6 O at 2.02–2.14 Å
Ni ×4 at 0.9252 0.9237 0.5583; neighbours 6 O at 2.01–2.12 Å
Mo ×4 at 0.4102 0.6534 0.0379; neighbours 5 O at 1.70–2.63 Å
Mo ×4 at 0.1988 0.2242 0.5997; neighbours 4 O at 1.72–1.82 Å
Mo ×4 at 0.0554 0.3299 0.7729; neighbours 4 O at 1.73–1.79 Å
O ×4 at 0.6265 0.2426 0.0404; neighbours 1 Mo at 1.77 Å, 1 Ni at 2.08 Å, 1 Rb at 2.88 Å
Back to the article.
Attractiveness, yeah, no choice. Income however, I have a big issue with it: women (around here at least) tend to look for income so they can live and have fun using their men's money.
Once again, not all women who want a financially stable man are necessarily gold diggers. All I'm saying is that many of them do.
My brother and my best friend both got financially ruined by their gold digging exes. The worst part: is that they kept giving and giving without realizing that they were used. Well, in this case I actually blame them and all the men who fall in this trap for being blind and bonderline stupid.
"What I DO condemn them for is bitching about being single and how there are no good men out there when there clearly are, even those who meet their other criteria"
Yes, agreed. Be picky as much as you want, but shut the fuck up if you stay alone because of your high expectations. You lose your right to complain.
Yeah, the income thing I don’t necessarily agree with either but have accepted that it is just part of our society, ultimately men need women more than women need men and so they have begun using this as leverage to live a better life. I don’t agree with it but I understand it, however women who exclusively target men for their money are obviously gold diggers, and yes men can easily fall prey to that. I see a lot of women who marry men who likely don’t meet their standards of physical attraction but are financially stable, it seems like a trade up they make late in the dating game when the clock starts ticking. I can’t say I’ll ever really respect that, especially with all of the opportunities women have now in the work force. I acknowledge it is still largely unfair for them and there is still a wage gap it just feels weird.
Our friend MovieBuff has a short and selective memory. This isn't the first time he's done this, sometimes even in the same thread. He absolutely did condemn women for being too picky. His own words from one of his many diatribes against women:
"Why do girls complain about being single then blow off every guy who hits on them?
It makes it seem like it’s just for attention, that they’re so picky they wouldn’t consider 99% of the male population but then they end up with a guy who sells dime bags out of his grandma’s basement."
That's from the thread where another poster tried to tell him men do this too, and it's why that poster passes over women who are slightly overweight. That went right over his head and he translated that into it being "different" because in his head slightly overweight means unattractive, when that isn't what the other poster said at all. So then who's being too picky? He's doing the same thing he's complaining about that, according to him, all women do.
"Be picky as much as you want, but shut the fuck up if you stay alone because of your high expectations. You lose your right to complain."
You: "Why do girls complain about being single then blow off every guy who hits on them?
It makes it seem like it’s just for attention, that they’re so picky they wouldn’t consider 99% of the male population but then they end up with a guy who sells dime bags out of his grandma’s basement."
But you're so picky you translate women who are slightly overweight, even if they meet your other criteria, into their being unattractive, and therefore don't meet your criteria.
I like to make fun of women for posting about drinking "wine" all the time for stress, but if a guy said that about another alcohol they'd have him in rehab.
Yeah, and I can deal with almost all of their other corny posts but the bitching about being single and that there are no good men is just unacceptable.
Evolutionary biology dictates that the average woman has the traits that the average man rewards and the average man has the traits the average woman rewards. So if any of us have a problem with the other gender we should really blame our own gender.
At least through the age range in which people generally procreate. :-)
Yeah but you know what?
I bet dollars to donuts that there's a whole range of women out there that you don't see...don't even really think about. They might as well be invisible to you. They're the ones you don't pine over, the overweight, the unattractive...
You're griping about women that you can picture yourself as being with...and then using their apparent dismissal of you as a means to slander the gender in general. And that's fine...its natural, its the way things work. But try to think of it from the perspective of one of those women. Here's a guy that she barely registers with, if at all, and he's griping about the problems with HER gender?
Regardless, I've also heard that there's plenty of good looking, yet lonely women who just really wish you'd suck it up and talk to her already.
Btw, I don't think anyone is replying here on the forums, in any capacity at all, in order to get themselves some tail.
On yet another of his moaning threads about how awful women are, complaining about how there are no good men and, according to him being too picky, someone said they did that for the same reason he (the poster) swiped past women on Tinder who were "slightly overweight." The OP responded to that "That's different, they're unattractive" 🤷♀️
This guy has an excuse for everything. Obviously no man here is responding they way they are to get themselves laid (how exactly would that work? 😄), but he has to think that to himself because otherwise they don't agree with him because they don't agree with him, which would mean he just might be wrong. Horrors!
Hah, yep see, there it is. The only inherently thing valuable about women to him is their level of attraction...which is a HUGE problem for women, because they know it. Hence all the starving themselves, breast implants...a woman's own identity often gets caught up in that, in catering to the male perspective and they're left with a continual feeling of falling short.
Its probably the number one curse that gender faces, a lack of self worth, and dude who actively reinforces it is here griping about how women don't pay him enough mind.
Sounds like his problem is likely related to his being a bit of a douche =P
Hi Jehosaphet, welcome to moviechat. I see you have over 700 posts but I've not met you before. Nice to have you. My names Laura. See ya round the boards!
Hi Laura! Good to be here...glad to have found it after floundering a bit when the IMDB boards went down. Glad to be in good company. I see you were just making a point...some days ago now, but you know...hi back at ya!
I’m talking about how women complain incessantly about there being no good men when there obviously are, even plenty who meet their standards of physical attraction. I NEVER said or implied anything about women’s physical attraction being their only thing of value, that’s just a deflection.
I like to think of it as they are applying for a job, but bitch and moan about the company to everyone before the interview and then wonders why they don't get the job.
If they don't think that their attitude which they exhibit here, spills out into the real world, then I don't know what to tell them anymore. I just can't see them having a meaningful, lasting, relationship. (and it will all be the woman's fault)
It'd be very interesting if we could hear the side of the women he's been involved with (however fleetingly). My guess is it'd be something along the lines of "He'd never take responsibility for anything!"
You’re playing the chicken and egg game here, and unfortunately I have clarified that this starts with a fair shot on my part. I did NOT go into the game with this attitude, this is a result of years of seeing women complain about being single and how there are no good men. Believe me if it were completely in my power to change my problems I would.
Additionally, I could easily apply your exact description of my attitude to women, they go into an interview bitching about the company. The big difference here is they are still offered the job but they defer it, even when it meets their criteria! It just makes no sense, and the reason this issue never gets addressed and probably never will is abundantly clear in the responses in this thread. Some are thoughtful, plenty have offered insightful and kind advice but there is quite a bit of intolerance for my post. People simply have zero sympathy for men in any capacity in regards to the dating game, and it only seems to be getting worse.
I'm not going to keep arguing with you on post after post. I do not doubt you've have some bad experiences. A lot of us have. If you keep going for the same type of woman you're going to keep having the same problems.
Your first few posts garnered much more sympathy. It's not that we are intolerant, it's that you post the same thing over and over and over and over and over, and anything that you've not agreed with you ignore, and then complain about it again in a couple of days. Anyone who points this out to you is then against you. We're not against you, but you refuse to see your contributions to the problem, so the problem won't go away.
"Your first few posts garnered much more sympathy. It's not that we are intolerant, it's that you post the same thing over and over and over and over and over, and anything that you've not agreed with you ignore, and then complain about it again in a couple of days. Anyone who points this out to you is then against you. We're not against you, but you refuse to see your contributions to the problem, so the problem won't go away."
That is different. Are you suggesting people shouldn’t be able to choose partners at all based on their level of physical attraction to them? I’m not complaining about women doing this at all, I’m complaining about women who complain that there are no good men when there obviously are, even those who meet their standards of physical attractiveness.
No, it's not different, and that isn't what I suggested at all.
What that poster said was he was doing the same thing as all of these women you endlessly complain about when he swiped past women who were slightly overweight. He didn't say unattractive, but tellingly that's how you interpreted it.
YOU are complaining there are no good women, when there obviously are. Yet somehow this continues to completely escape you.